== Given ==
+++
Computed reaction thermochemistry (gas phase, 298.15 K, ±3 kJ/mol):

reaction,heat of reaction (kJ/mol),Gibbs energy of reaction (kJ/mol)
C#CCC#CCC(N)=O + C ⇌ C#CCC + C#CCC(N)=O,16,9
C#CCC#CCC(N)=O + C ⇌ C#CCC#CC + CC(N)=O,13,-3
+++

== Exercise ==
Count the lines further up that hold "CCC"?

== Solution ==
2

UArizona Students Gain Experience in Pop-up Literary Agency

Some of the students in 389Literary connect over Zoom in spring 2021.
This year, students at the University of Arizona learned about the world of editing and publishing children’s stories in the class “English 389, Introduction to Publishing in the Children’s Literature Market.”
For the fall 2020 class, English Assistant Professor Stephanie Pearmain created a pop-up editorial literary agency for children’s books, called 389Literary, providing students with the opportunity to receive first-hand, professional experience. 389Literary continued into the spring 2021 semester as a seven-week course. The project was a huge undertaking, Pearmain said, made possible with the assistance of two Honors students.
“My time as a reader at a literary agency was in some ways more educational than my graduate work,” said Pearmain. “Nothing is as valuable as hands-on experience, so I created a way to provide that opportunity for students.”
As editorial assistants, students read query letters and manuscripts, completed market research, wrote jacket copy and pitches, and provided professional-level feedback to writers.
Writers, published or not, could submit their manuscripts to 389Literary. During the first semester of the class, over 300 submissions were received from all over the world including the United States, England, Canada, and the Philippines.
389Literary partnered with literary agents and editors across the United States. A select number of manuscripts will be passed on to these agents and editors, making it “above the slush pile,” meaning they make it to the top of editors' and agents’ desks. So far, four manuscripts 389Literary sent forth for an above-the-slush-pile read have received feedback, with one of them advancing to the next step towards publication.
Senior Honors student Hannah Miller is participating in 389Literary for a second time this semester and helped Pearmain with the back end of running the pop-up agency.
“This course was a comprehensive deep dive into all things involving children’s publishing,” Miller said. “From writing query letters and jacket copies to researching publishing houses and actually drafting our own picture book manuscripts, Professor Pearmain touches on so many essential elements.”
Storytelling has always been an important aspect of Miller's personal and academic life and taking a class centered around children’s publishing was the perfect stepping stone for her future career. With hopes of becoming a literary agent herself, Miller feels like this class has given her valuable skills.
“My favorite part of this experience is the immense confidence I've gained because of it,” Miller said. “It’s easy as a college student to doubt yourself and your future, but this course has given me the tools to succeed beyond the classroom.”
Miller says she would absolutely recommend this class to her peers, even those not specifically pursuing a career in publishing, saying “it is an amazing opportunity to hone your creativity and writing skills.”
ENGL 389 is offered every fall semester, and Pearmain is considering turning 389Literary into an internship. Any students interested in learning more about this opportunity should contact Stephanie Pearmain, who is the coordinator of undergraduate English internships, at